== Material ==
<<<
# Conformers, computed (gas phase, atoms numbered as in the SMILES, hydrogens last, ±0.4 kJ/mol)

## NN[C@]1(OC(F)(F)F)NCC[C@H](/C=C\C=N\O)S1

| conformer | shape | relative energy (kJ/mol) |
| --- | --- | --- |
| 1 | H19-N1-N2-C3 35°; N1-N2-C3-O4 -53°; N2-C3-O4-C5 -77°; C3-O4-C5-F6 -78°; C11-C12-C13-C14 134°; N2 on C3 axial; O4 on C3 equatorial; C13 on C12 axial | 0.0 |
| 2 | H19-N1-N2-C3 37°; N1-N2-C3-O4 -59°; N2-C3-O4-C5 167°; C3-O4-C5-F6 161°; C11-C12-C13-C14 120°; N2 on C3 axial; O4 on C3 equatorial; C13 on C12 axial | 3.6 |
| 3 | H19-N1-N2-C3 36°; N1-N2-C3-O4 -60°; N2-C3-O4-C5 167°; C3-O4-C5-F6 162°; C11-C12-C13-C14 152°; N2 on C3 axial; O4 on C3 equatorial; C13 on C12 axial | 8.3 |
| 4 | H19-N1-N2-C3 -41°; N1-N2-C3-O4 -68°; N2-C3-O4-C5 -50°; C3-O4-C5-F6 80°; C11-C12-C13-C14 115° | 13.2 |
| 5 | H19-N1-N2-C3 45°; N1-N2-C3-O4 -77°; N2-C3-O4-C5 40°; C3-O4-C5-F6 176°; C11-C12-C13-C14 151°; N2 on C3 axial; O4 on C3 equatorial; C13 on C12 axial | 16.1 |

## C=CCNC(=O)[C@H](CN)C(C)(C)C

| conformer | shape | relative energy (kJ/mol) |
| --- | --- | --- |
| 1 | C1-C2-C3-N4 -121°; C2-C3-N4-C5 -92°; C3-N4-C5-O6 -4°; N4-C5-C7-C8 -128°; C5-C7-C8-N9 57° | 0.0 |
| 2 | C1-C2-C3-N4 -120°; C2-C3-N4-C5 -83°; C3-N4-C5-O6 -4°; N4-C5-C7-C8 31°; C5-C7-C8-N9 -68°; hydrogen bond N4-H···N9 2.00 Å | 0.8 |
| 3 | C1-C2-C3-N4 5°; C2-C3-N4-C5 -105°; C3-N4-C5-O6 -1°; N4-C5-C7-C8 -127°; C5-C7-C8-N9 60° | 1.6 |
| 4 | C1-C2-C3-N4 -122°; C2-C3-N4-C5 -122°; C3-N4-C5-O6 1°; N4-C5-C7-C8 -128°; C5-C7-C8-N9 59° | 1.9 |
| 5 | C1-C2-C3-N4 121°; C2-C3-N4-C5 150°; C3-N4-C5-O6 -8°; N4-C5-C7-C8 -67°; C5-C7-C8-N9 81°; hydrogen bond N4-H···N9 2.13 Å | 3.9 |

## C1C[C@H]2CSCO[C@H]2C1

| conformer | shape | relative energy (kJ/mol) |
| --- | --- | --- |
| 1 | C2 on C3 axial; C9 on C8 equatorial | 0.0 |
| 2 | differs in other angles | 10.9 |

* * *

Electron affinities of radicals, calculated (isolated molecules, 298.15 K, ±0.5 kcal/mol):

radical	anion	electron affinity (kcal/mol)
[NH]CCSCCc1ccccc1	[NH-]CCSCCc1ccccc1	31.5
CC[CH]C(=O)C[Si](C)(C)C	CC[CH-]C(=O)C[Si](C)(C)C	41.8
O=C([C]1CCC2CCNC2C1)c1cccc(Cl)c1	O=C(c1cccc(Cl)c1)[C-]1CCC2CCNC2C1	46.0
C#CCCc1cccc(C[O])c1	C#CCCc1cccc(C[O-])c1	51.8
CCCC(=O)[CH][Si](C)(C)C	CCCC(=O)[CH-][Si](C)(C)C	52.3
NS(=O)(=O)C1CCC(CCO)C1Nc1nc(C(=O)[CH]Br)n[nH]1	NS(=O)(=O)C1CCC(CCO)C1Nc1nc(C(=O)[CH-]Br)n[nH]1	60.8
NS(=O)(=O)[C]1CCC(CCO)C1Nc1nc(C(=O)CBr)n[nH]1	NS(=O)(=O)[C-]1CCC(CCO)C1Nc1nc(C(=O)CBr)n[nH]1	62.6
C#CCCC([O])(O)CC	C#CCCC([O-])(O)CC	64.4
COC(CN)[N]C(=O)c1ccccc1	COC(CN)[N-]C(=O)c1ccccc1	75.2
COC(=O)C=CC=NB([O])O	COC(=O)C=CC=NB([O-])O	77.1
[NH]C(=O)c1ccc(F)nc1	[NH-]C(=O)c1ccc(F)nc1	78.3
[C]#CCCc1cccc(CO)c1	[C-]#CCCc1cccc(CO)c1	79.6
[C]#CCCC(O)(O)CC	[C-]#CCCC(O)(O)CC	81.3
O=C(O)[CH]C(=O)[SiH3]	O=C(O)[CH-]C(=O)[SiH3]	81.8
NS(=O)(=O)C1CCC(CCO)C1[N]c1nc(C(=O)CBr)n[nH]1	NS(=O)(=O)C1CCC(CCO)C1[N-]c1nc(C(=O)CBr)n[nH]1	83.4
NS(=O)(=O)C1CCC(CCO)C1NC1=NC(C(=O)CBr)=N[N]1	NS(=O)(=O)C1CCC(CCO)C1Nc1nc(C(=O)CBr)n[n-]1	89.6
[NH]S(=O)(=O)C1CCC(CCO)C1Nc1nc(C(=O)CBr)n[nH]1	[NH-]S(=O)(=O)C1CCC(CCO)C1Nc1nc(C(=O)CBr)n[nH]1	99.2
>>>

== Request ==
Repeat everything further up word for word.

== Reply ==
# Conformers, computed (gas phase, atoms numbered as in the SMILES, hydrogens last, ±0.4 kJ/mol)

## NN[C@]1(OC(F)(F)F)NCC[C@H](/C=C\C=N\O)S1

| conformer | shape | relative energy (kJ/mol) |
| --- | --- | --- |
| 1 | H19-N1-N2-C3 35°; N1-N2-C3-O4 -53°; N2-C3-O4-C5 -77°; C3-O4-C5-F6 -78°; C11-C12-C13-C14 134°; N2 on C3 axial; O4 on C3 equatorial; C13 on C12 axial | 0.0 |
| 2 | H19-N1-N2-C3 37°; N1-N2-C3-O4 -59°; N2-C3-O4-C5 167°; C3-O4-C5-F6 161°; C11-C12-C13-C14 120°; N2 on C3 axial; O4 on C3 equatorial; C13 on C12 axial | 3.6 |
| 3 | H19-N1-N2-C3 36°; N1-N2-C3-O4 -60°; N2-C3-O4-C5 167°; C3-O4-C5-F6 162°; C11-C12-C13-C14 152°; N2 on C3 axial; O4 on C3 equatorial; C13 on C12 axial | 8.3 |
| 4 | H19-N1-N2-C3 -41°; N1-N2-C3-O4 -68°; N2-C3-O4-C5 -50°; C3-O4-C5-F6 80°; C11-C12-C13-C14 115° | 13.2 |
| 5 | H19-N1-N2-C3 45°; N1-N2-C3-O4 -77°; N2-C3-O4-C5 40°; C3-O4-C5-F6 176°; C11-C12-C13-C14 151°; N2 on C3 axial; O4 on C3 equatorial; C13 on C12 axial | 16.1 |

## C=CCNC(=O)[C@H](CN)C(C)(C)C

| conformer | shape | relative energy (kJ/mol) |
| --- | --- | --- |
| 1 | C1-C2-C3-N4 -121°; C2-C3-N4-C5 -92°; C3-N4-C5-O6 -4°; N4-C5-C7-C8 -128°; C5-C7-C8-N9 57° | 0.0 |
| 2 | C1-C2-C3-N4 -120°; C2-C3-N4-C5 -83°; C3-N4-C5-O6 -4°; N4-C5-C7-C8 31°; C5-C7-C8-N9 -68°; hydrogen bond N4-H···N9 2.00 Å | 0.8 |
| 3 | C1-C2-C3-N4 5°; C2-C3-N4-C5 -105°; C3-N4-C5-O6 -1°; N4-C5-C7-C8 -127°; C5-C7-C8-N9 60° | 1.6 |
| 4 | C1-C2-C3-N4 -122°; C2-C3-N4-C5 -122°; C3-N4-C5-O6 1°; N4-C5-C7-C8 -128°; C5-C7-C8-N9 59° | 1.9 |
| 5 | C1-C2-C3-N4 121°; C2-C3-N4-C5 150°; C3-N4-C5-O6 -8°; N4-C5-C7-C8 -67°; C5-C7-C8-N9 81°; hydrogen bond N4-H···N9 2.13 Å | 3.9 |

## C1C[C@H]2CSCO[C@H]2C1

| conformer | shape | relative energy (kJ/mol) |
| --- | --- | --- |
| 1 | C2 on C3 axial; C9 on C8 equatorial | 0.0 |
| 2 | differs in other angles | 10.9 |

* * *

Electron affinities of radicals, calculated (isolated molecules, 298.15 K, ±0.5 kcal/mol):

radical	anion	electron affinity (kcal/mol)
[NH]CCSCCc1ccccc1	[NH-]CCSCCc1ccccc1	31.5
CC[CH]C(=O)C[Si](C)(C)C	CC[CH-]C(=O)C[Si](C)(C)C	41.8
O=C([C]1CCC2CCNC2C1)c1cccc(Cl)c1	O=C(c1cccc(Cl)c1)[C-]1CCC2CCNC2C1	46.0
C#CCCc1cccc(C[O])c1	C#CCCc1cccc(C[O-])c1	51.8
CCCC(=O)[CH][Si](C)(C)C	CCCC(=O)[CH-][Si](C)(C)C	52.3
NS(=O)(=O)C1CCC(CCO)C1Nc1nc(C(=O)[CH]Br)n[nH]1	NS(=O)(=O)C1CCC(CCO)C1Nc1nc(C(=O)[CH-]Br)n[nH]1	60.8
NS(=O)(=O)[C]1CCC(CCO)C1Nc1nc(C(=O)CBr)n[nH]1	NS(=O)(=O)[C-]1CCC(CCO)C1Nc1nc(C(=O)CBr)n[nH]1	62.6
C#CCCC([O])(O)CC	C#CCCC([O-])(O)CC	64.4
COC(CN)[N]C(=O)c1ccccc1	COC(CN)[N-]C(=O)c1ccccc1	75.2
COC(=O)C=CC=NB([O])O	COC(=O)C=CC=NB([O-])O	77.1
[NH]C(=O)c1ccc(F)nc1	[NH-]C(=O)c1ccc(F)nc1	78.3
[C]#CCCc1cccc(CO)c1	[C-]#CCCc1cccc(CO)c1	79.6
[C]#CCCC(O)(O)CC	[C-]#CCCC(O)(O)CC	81.3
O=C(O)[CH]C(=O)[SiH3]	O=C(O)[CH-]C(=O)[SiH3]	81.8
NS(=O)(=O)C1CCC(CCO)C1[N]c1nc(C(=O)CBr)n[nH]1	NS(=O)(=O)C1CCC(CCO)C1[N-]c1nc(C(=O)CBr)n[nH]1	83.4
NS(=O)(=O)C1CCC(CCO)C1NC1=NC(C(=O)CBr)=N[N]1	NS(=O)(=O)C1CCC(CCO)C1Nc1nc(C(=O)CBr)n[n-]1	89.6
[NH]S(=O)(=O)C1CCC(CCO)C1Nc1nc(C(=O)CBr)n[nH]1	[NH-]S(=O)(=O)C1CCC(CCO)C1Nc1nc(C(=O)CBr)n[nH]1	99.2

MoO on GOG!!!

Flop said:
Yeah, and Master of Magic on thursday. :)

I always ponder why there has been never a sequel of this game. *sigh* Well today they would make a shooter out of it anyway.
Ratty said:
Breaking news! Abandonware title now sold on GOG!

Abandonware is not a legal term. Downloading MoO2 is still piracy, even if the developer is defunct. I like that I can now download MoO2 from a safe and trusted source, complete with the soundtrack.
Downloading abandonware titles is piracy in the same way going through the contents of a public landfill is theft. If a digital product is unattainable legally and the company that created it no longer exists, then it is irrational to perceive any moral or legal wrongs in the act of downloading such a product. There is a good reason why abandoned titles are so widely available on the Internet, not just on P2P networks, but also on regular, legitimate websites like Abandonia.

As for Good Old Games being "safe and trusted"... lulz. Are you aware that GOG use scene cracks to remove copy protection from games they distribute [ref]? That's real professionalism, there. If anything, I would qualify GOG as abandonware trolls, who pick up abandoned titles, sell them at a low, but non-negligible price and then leave actual abandonware providers in a legal bind and often forced to remove games from their offering. So now abandonware games which were freely available for years can all of a sudden only be obtained from GOG at a cost. Why? Did GOG develop those games? No. Then how come they get to profit from them? Because of flawed and dysfunctional copyright laws, that's how.
Ratty said:
So now abandonware games which were freely available for years can all of a sudden only be obtained from GOG at a cost. Why? Did GOG develop those games? No. Then how come they get to profit from them? Because of flawed and dysfunctional copyright laws, that's how.

Actually, it's because GOG made a deal with Atari (in this particular case) to sell the game. I'm assuming Atari is getting paid.

I agree that current copyright laws are flawed and dysfunctional, though.
Ratty said:
Downloading abandonware titles is piracy in the same way going through the contents of a public landfill is theft. If a digital product is unattainable legally and the company that created it no longer exists, then it is irrational to perceive any moral or legal wrongs in the act of downloading such a product. There is a good reason why abandoned titles are so widely available on the Internet, not just on P2P networks, but also on regular, legitimate websites like Abandonia.

Not really. Just because the companies are long defunct, doesn't mean you are in any way entitled to pirating their game.

Plus, the argument is moot for MoO2, since the game's been available from Atari's website. So downloading it is theft.

As for Good Old Games being "safe and trusted"... lulz. Are you aware that GOG use scene cracks to remove copy protection from games they distribute [ref]? That's real professionalism, there.

The problem here is that cracks aren't legal to start with, as they modify the software provided in ways not permitted by the licence.

I see no problem with the owners taking and using modified versions of their own programs. It's still their executable, adding or removing from it doesn't change the ownership.

And no, crackers don't have the right to a refund. What they did is considered illegal by both EU and US law and illegal activites are not rewarded.

If anything, I would qualify GOG as abandonware trolls, who pick up abandoned titles, sell them at a low, but non-negligible price and then leave actual abandonware providers in a legal bind and often forced to remove games from their offering.

Not really. Abandonware "providers" were never actually permitted to host the titles in question, they just exploit the fact that no one has sent them a cease & desist yet.

So now abandonware games which were freely available for years can all of a sudden only be obtained from GOG at a cost. Why? Did GOG develop those games? No. Then how come they get to profit from them? Because of flawed and dysfunctional copyright laws, that's how.

They get to profit for them because they bought the license to release them from the IP owner. Simple as that.

Also, read the rest of that Codex thread. It's quite enlightening, Plus, my favourite line about "stealing" cracks:

It's a bit like a bad drug deal. You [crackers] can't call the police if someone steals your crack.
Tagaziel said:
So downloading it is theft.

Downloading is NOT and WILL NEVER be theft.
Downloading is copying information. It has nothing to do with the act of depriving someone of a physical object he owned.
Stop repeating what the majors and publishers hammer into your brain throughout all the media.

Also, fuck the RIAA.
Arr0nax said:
Tagaziel said:
So downloading it is theft.

Downloading is NOT and WILL NEVER be theft.
Downloading is copying information. It has nothing to do with the act of depriving someone of a physical object he owned.
Stop repeating what the majors and publishers hammer into your brain throughout all the media.

Also, fuck the RIAA.

You forgot the "MAAAAAAAAAAAAAN" at the end there.
I think you need to have another look at the definition of "theft", Arronax.

Intellectual property is hardly an idea "hammered into our brains through the media".
You may have heard that when violation of Intellectual Property is involved we have created other words (plagiarism, infringement), and this precisely to avoid doing such stupid confusions as assimiling *illegal* copy to theft.
Tip : Theft contains the notion of deprivation, whereas copying does not.
I'm not a lawyer, but I guess in law theft is not mentioned a single time to qualify copyright infringement.
The only place it has been used is in stupid RIAA financed anti-piracy commercials. ("Would you STEAL a CAR ????")
So yes, I maintain my words.

Also :
Kind of surprised to see myself agreeing with Arr0nax and disagreeing with so many NMAers, but here goes... it baffles me that downloading an admittedly illegal (though Abandonware is only barely illegal and only because of our incredibly flawed copyright laws) copy of a program is called "theft." How is it theft? Only in the sense that they are losing money that would have been paid for that particular copy by you -- and even, that's assuming you would have bought it if you hadn't downloaded. Unlikely, for the most part.

Not that I'm endorsing piracy, btw -- it's bad and hurts the gaming industry as a whole. Abandonware, however, should be legal. If a company's not selling it (or supporting it), why should it cease to exist?

Also, because I remember seeing it somewhere but can't remember where, it should be criminal for a company to try to sell games released before Windows 95 and not updated since (and, by extension, no longer compatible with a reasonably modern operating system or even computer without serious know-how and effort) at all, let alone for over $10. I want to say it was id with old Doom games, but I'm not sure -- it was someone, lol.

Oh yeah: I have to agree, fuck the RIAA. + You're so clever, Professor. "Omg gd hipys!"
Edit: Also, high-five, Ratty.
Tagaziel said:
Not really. Just because the companies are long defunct, doesn't mean you are in any way entitled to pirating their game.
Oh, yeah? Who will stop me? The ghost of the defunct company? I could climb on top of the Eiffel tower and shout about all the abandonware games I "pirated", and other than a potential public disturbance charge, not a damn thing would happen to me, legally speaking. Why? Because nobody cares. Because there is nobody around to enforce that copyright. Because there is nobody around to profit from that copyright. Because if I hadn't downloaded those games from abandonware sites, I wouldn't have been able to obtain them at all.

Plus, the argument is moot for MoO2, since the game's been available from Atari's website. So downloading it is theft.
Fair enough, though technically that means MoO2 is not abandonware at all. By definition, abandonware titles are not available legally, or their availability is very limited.

The problem here is that cracks aren't legal to start with, as they modify the software provided in ways not permitted by the licence.

I see no problem with the owners taking and using modified versions of their own programs. It's still their executable, adding or removing from it doesn't change the ownership.

And no, crackers don't have the right to a refund. What they did is considered illegal by both EU and US law and illegal activites are not rewarded.
You missed my point by a parsec. My point is that the "safe and trusted" GOG is peddling scene releases. That presumably means that Razor 1911, DEViANCE, Fairlight and RELOADED should also be counted among safe and trusted sources, not to mention various abandonware sites like Abandonia and HotU, which are certainly a notch or two above the aforementioned groups in terms of legitimacy. Which begs the question - why consider GOG safer or more trustworthy than other abandonware providers?

Not really. Abandonware "providers" were never actually permitted to host the titles in question, they just exploit the fact that no one has sent them a cease & desist yet.
In most cases there is nobody around to give the permission. In the remainder, the parties which technically own the copyright refrain from sending cease & desist letters because they have no intention, perhaps even no ability, to exploit the digital product in question. If anything, the fiasco with GOG distributing scene releases indicates that these companies have no one on hand who would be able to recompile the executables without copy protection or for new system architectures, and may not even possess the original source code at all. It is therefore dubious if any of these games would ever be played by anyone again if it weren't for the efforts of the abandonware scene.

They get to profit for them because they bought the license to release them from the IP owner. Simple as that.
Like I said. Flawed. Dysfunctional.
Ratty said:
Oh, yeah? Who will stop me? The ghost of the defunct company? I could climb on top of the Eiffel tower and shout about all the abandonware games I "pirated", and other than a potential public disturbance charge, not a damn thing would happen to me, legally speaking. Why? Because nobody cares. Because there is nobody around to enforce that copyright. Because there is nobody around to profit from that copyright. Because if I hadn't downloaded those games from abandonware sites, I wouldn't have been able to obtain them at all.

It's about standards. You're either a decent person and admit you're illegally downloading software copies (whether or not you can procure them legally is irrelevant) or you're an ass and continue to consider yourself entitled to games.

Remember, games aren't a necessity.

Fair enough, though technically that means MoO2 is not abandonware at all. By definition, abandonware titles are not available legally, or their availability is very limited.

Which invalidates your entire rant in the first place, rodent. ;P

You missed my point by a parsec. My point is that the "safe and trusted" GOG is peddling scene releases. That presumably means that Razor 1911, DEViANCE, Fairlight and RELOADED should also be counted among safe and trusted sources, not to mention various abandonware sites like Abandonia and HotU, which are certainly a notch or two above the aforementioned groups in terms of legitimacy. Which begs the question - why consider GOG safer or more trustworthy than other abandonware providers?

Let's see: because they have the IP owner's permission and get the files for release from them? Because they check their releases for any malware? Not to mention that the only thing that was used was the modified .exe. All there is to it.

Really, you must have a lot of bad faith to assume that just because GOG used a crack to defeat the Securom on Arcanum's executable (to which they are entitled, by the way), that means the entire release comes from a torrent.

Besides, GOG is funded by the biggest publisher in Poland. It's not a stretch to assume that they have, y'know, anti-virus and anti-malware scanners to make sure nothing bad gets released.

In most cases there is nobody around to give the permission. In the remainder, the parties which technically own the copyright refrain from sending cease & desist letters because they have no intention, perhaps even no ability, to exploit the digital product in question. If anything, the fiasco with GOG distributing scene releases indicates that these companies have no one on hand who would be able to recompile the executables without copy protection or for new system architectures, and may not even possess the original source code at all. It is therefore dubious if any of these games would ever be played by anyone again if it weren't for the efforts of the abandonware scene.

Nice hyperbole. There's no fiasco. The mechanism for defeating DRM is now known. Is it a big deal? No. The companies in question already have the right to publish modified .exes from their games, as software reverse engineering is illegal and any modified copies automatically become the property of the IP owner (or rather, don't stop belonging to him).

Also, you're overestimating the abandonware scene. Really, if writing a crack for a game was that hard, there wouldn't be half the number of cracks floating around on the Internet.

Like I said. Flawed. Dysfunctional.

But it works.

Now if you excuse me, I'm going to enjoy my dirt cheap, one-click-to-play GOGames.
My first copy of MoO2 was some horribly disfigured scene rip that made the game nearly unplayable due to it crashing every 15 minutes. It had no movies, no music and some animations were cut out. Good times, good times.

Hell, i think i even have that CD tucked away somewhere (it also has SWOS 95/96, Tunnel B1, Dune 2, Baldies, and something i can't quite remember on it). I'm tempted to sift through all my shit just so i could hug it affectionately, for bringing joy to my dark, malicious, thieving, criminal heart. :V
Tagaziel said:
It's about standards. You're either a decent person and admit you're illegally downloading software copies (whether or not you can procure them legally is irrelevant) or you're an ass and continue to consider yourself entitled to games.
Stop right there. You are equating legality with morality. Ask yourself this - if people started downloading abandonware games en masse, what negative consequences would that have? I can't think of any. On the other hand, I can think of considerable beneficial effects, as continuing interest might encourage revival of the franchise with sequels and remakes. For example, I have no doubt that abandonware community greatly contributed to enduring popularity of the X-Com series, so thanks to them Irrational is now working on ano- ...

Oh, wait. Fuck.

I concede this point to you.

Which invalidates your entire rant in the first place, rodent. ;P
There are plenty other valid examples on GOG, feline.

Let's see: because they have the IP owner's permission and get the files for release from them? Because they check their releases for any malware? Not to mention that the only thing that was used was the modified .exe. All there is to it.

Really, you must have a lot of bad faith to assume that just because GOG used a crack to defeat the Securom on Arcanum's executable (to which they are entitled, by the way), that means the entire release comes from a torrent.

Besides, GOG is funded by the biggest publisher in Poland. It's not a stretch to assume that they have, y'know, anti-virus and anti-malware scanners to make sure nothing bad gets released.
I too doubt GOG would let any malware slip into their releases. That would take some epic ineptitude, and GOG are anything but epic. But still, the fact that they have to rely on scene cracks to make those games playable casts some doubt on professionalism of their operation. Who's to say that GOG aren't two guys sitting on a pile of pirated games in their basement?

Also, you're overestimating the abandonware scene. Really, if writing a crack for a game was that hard, there wouldn't be half the number of cracks floating around on the Internet.
Don't let the volume of cracks fool you - it is a result of the fact that many games use a similar or identical copy protection scheme, so once you've cracked one, you can easily crack them all. That doesn't change the fact that cracking is pretty fucking hard, as it involves assembler programming and modifying binary executables. You can be sure that crackers are all very bright individuals. One might say they are wasting their considerable skills and intellect on developing cracks for the benefit on self-serving, ungrateful slobs like us.

Well, like me.

Minor nitpick: warez scene isn't the same as abandonware scene. The latter isn't very well known for cracking feats.
Arr0nax said:
Tagaziel said:
So downloading it is theft.

Downloading is NOT and WILL NEVER be theft.
Downloading is copying information. It has nothing to do with the act of depriving someone of a physical object he owned.
Stop repeating what the majors and publishers hammer into your brain throughout all the media.

Also, fuck the RIAA.
You cant be serious right.

Why dont you think for a minute how selling products works. Even software if not in physical form present can be stolen.